One line below contains "1.99–2.00". Quote it in full.

# Relaxed crystal structures (computed, from a machine-learned potential, ±5 kJ/mol per atom)

### Dy2Pt9Ge3
Space group C2/c (No. 15), 56 atoms in the conventional cell
Cell: a = 13.305 Å, b = 7.753 Å, c = 9.933 Å, β = 116.91 °
Dy ×8; neighbours 11 Pt at 2.91–3.20 Å, 6 Ge at 3.28–3.42 Å, 3 Dy at 4.43–4.52 Å
Ge ×8; neighbours 8 Pt at 2.43–2.87 Å, 4 Dy at 3.28–3.38 Å
Ge ×4; neighbours 8 Pt at 2.46–2.68 Å, 4 Dy at 3.37–3.42 Å
Pt ×8; neighbours 3 Ge at 2.59–2.87 Å, 9 Pt at 2.77–3.30 Å, 2 Dy at 2.99 Å
Pt ×8; neighbours 3 Ge at 2.51–2.68 Å, 6 Pt at 2.70–3.14 Å, 3 Dy at 2.91–2.98 Å
Pt ×8; neighbours 3 Ge at 2.49–2.69 Å, 6 Pt at 2.72–3.02 Å, 3 Dy at 2.92–3.03 Å
Pt ×8; neighbours 2 Ge at 2.43–2.46 Å, 8 Pt at 2.72–3.30 Å, 2 Dy at 3.06–3.20 Å
Pt ×4; neighbours 2 Ge at 2.45 Å, 8 Pt at 2.70–3.29 Å, 2 Dy at 3.14 Å
Volume 228.4 Å³ per formula unit, formation energy -1080 kJ/mol

### V4O3F9
Space group P1 (No. 1), 32 atoms in the conventional cell
Cell: a = 5.082 Å, b = 5.279 Å, c = 16.969 Å, α = 88.47 °, β = 81.60 °, γ = 61.29 °
V ×1; neighbours 1 O at 1.62 Å, 5 F at 1.91–2.02 Å
V ×1; neighbours 2 O at 1.62–1.98 Å, 4 F at 1.93–1.99 Å
V ×1; neighbours 4 F at 1.89 Å, 2 O at 1.99 Å
V ×1; neighbours 5 F at 1.90–1.94 Å, 1 O at 1.99 Å
V ×1; neighbours 1 O at 1.63 Å, 5 F at 1.92–2.00 Å
V ×1; neighbours 2 O at 1.62–1.97 Å, 4 F at 1.91–2.01 Å
V ×1; neighbours 1 O at 1.63 Å, 5 F at 1.91–2.04 Å
V ×1; neighbours 2 O at 1.63–1.99 Å, 4 F at 1.92–1.99 Å
O ×1; neighbours 2 V at 1.63–1.98 Å
O ×1; neighbours 2 V at 1.62–1.99 Å
O ×1; neighbours 2 V at 1.62–1.99 Å
O ×1; neighbours 2 V at 1.63–1.99 Å
O ×1; neighbours 2 V at 1.62–1.99 Å
O ×1; neighbours 2 V at 1.63–1.97 Å
F ×1; neighbours 2 V at 1.93 Å
F ×1; neighbours 2 V at 1.91–2.02 Å
F ×1; neighbours 2 V at 1.90–1.95 Å
F ×1; neighbours 2 V at 1.90–1.96 Å
F ×1; neighbours 2 V at 1.91–2.04 Å
F ×1; neighbours 2 V at 1.90–1.94 Å
F ×1; neighbours 2 V at 1.94–1.99 Å
F ×1; neighbours 2 V at 1.92–1.94 Å
F ×1; neighbours 2 V at 1.92 Å
F ×1; neighbours 2 V at 1.91–1.94 Å
F ×1; neighbours 2 V at 1.92 Å
F ×1; neighbours 2 V at 1.93 Å
F ×1; neighbours 2 V at 1.89–1.96 Å
F ×1; neighbours 2 V at 1.92–1.93 Å
F ×1; neighbours 2 V at 1.90–1.95 Å
F ×1; neighbours 2 V at 1.91–1.95 Å
F ×1; neighbours 2 V at 1.99–2.00 Å
F ×1; neighbours 2 V at 1.93–2.01 Å
Volume 197.2 Å³ per formula unit, formation energy -4535 kJ/mol

### Ce5Si4
Space group P4_12_12 (No. 92), 36 atoms in the conventional cell
Cell: a = 7.909 Å, c = 14.831 Å
Ce ×4; neighbours 6 Si at 3.09–3.21 Å, 8 Ce at 3.48–3.69 Å
Ce ×8; neighbours 6 Si at 3.14–3.34 Å, 11 Ce at 3.64–4.28 Å
Ce ×8; neighbours 6 Si at 2.95–3.08 Å, 10 Ce at 3.48–4.28 Å
Si ×8; neighbours 1 Si at 2.48 Å, 7 Ce at 2.95–3.25 Å
Si ×8; neighbours 1 Si at 2.48 Å, 8 Ce at 3.05–3.34 Å
Volume 231.9 Å³ per formula unit, formation energy -650 kJ/mol

### NiMn4Se5
Space group Immm (No. 71), 20 atoms in the conventional cell
Cell: a = 3.786 Å, b = 5.368 Å, c = 18.942 Å
Mn ×4; neighbours 6 Se at 2.66–2.71 Å
Mn ×4; neighbours 6 Se at 2.69–2.74 Å
Ni ×2; neighbours 6 Se at 2.57–2.68 Å
Se ×4; neighbours 2 Ni at 2.57 Å, 4 Mn at 2.69–2.74 Å
Se ×4; neighbours 6 Mn at 2.69–2.71 Å
Se ×2; neighbours 4 Mn at 2.66 Å, 2 Ni at 2.68 Å
Volume 192.5 Å³ per formula unit, formation energy -767 kJ/mol

### NaInW2O8
Space group P2/c (No. 13), 24 atoms in the conventional cell
Cell: a = 10.048 Å, b = 5.785 Å, c = 5.017 Å, β = 91.04 °
Na ×2; neighbours 6 O at 2.30–2.41 Å
In ×2; neighbours 6 O at 2.08–2.27 Å
W ×4; neighbours 6 O at 1.73–2.20 Å

F ×1; neighbours 2 V at 1.99–2.00 Å